Copy the lines further down from the one with "0.5000 0.9320" on.

____________
# Relaxed crystal structures (calculated, machine-learned potential, ±0.03 eV/atom)

Tl2Mo3CPO12
Space group P1 (No. 1), 19 atoms in the conventional cell
Cell: a = 7.267 Å, b = 7.272 Å, c = 7.320 Å, α = 91.18 °, β = 118.36 °, γ = 119.92 °
Tl ×1 at 0.3173 0.1535 0.4769; neighbours 6 O at 2.89–3.07 Å
Tl ×1 at 0.1154 0.5590 0.6767; neighbours 9 O at 2.87–2.99 Å
Mo ×1 at 0.1041 0.5135 0.1696; neighbours 6 O at 1.70–2.18 Å
Mo ×1 at 0.5783 0.0641 0.1666; neighbours 6 O at 1.70–2.19 Å
Mo ×1 at 0.6518 0.5869 0.1656; neighbours 6 O at 1.70–2.27 Å
P ×1 at 0.7135 0.8688 0.5823; neighbours 3 O at 1.53 Å, 1 C at 1.81 Å
C ×1 at 0.9285 0.9454 0.8773; neighbours 1 P at 1.81 Å
O ×1 at 0.8604 0.4174 0.9005; neighbours 1 Mo at 1.70 Å, 2 Tl at 2.87–3.07 Å
O ×1 at 0.4743 0.0406 0.8984; neighbours 1 Mo at 1.70 Å, 2 Tl at 2.89–3.03 Å
O ×1 at 0.4827 0.4334 0.8964; neighbours 1 Mo at 1.70 Å, 2 Tl at 2.97–2.99 Å
O ×1 at 0.9622 0.2915 0.2680; neighbours 2 Mo at 1.81–2.11 Å, 2 Tl at 2.90–2.98 Å
O ×1 at 0.5941 0.3062 0.2652; neighbours 2 Mo at 1.82–2.09 Å, 2 Tl at 2.91–2.96 Å
O ×1 at 0.9730 0.6693 0.2676; neighbours 2 Mo at 1.82–2.10 Å, 2 Tl at 2.89–2.94 Å
O ×1 at 0.3108 0.4672 0.1439; neighbours 2 Mo at 1.78–2.10 Å
O ×1 at 0.2998 0.8323 0.1368; neighbours 2 Mo at 1.77–2.12 Å
O ×1 at 0.6776 0.8408 0.1448; neighbours 2 Mo at 1.78–2.11 Å
O ×1 at 0.4321 0.7247 0.5071; neighbours 1 P at 1.53 Å, 1 Mo at 2.18 Å, 1 Tl at 2.88 Å
O ×1 at 0.7765 0.0759 0.5085; neighbours 1 P at 1.53 Å, 1 Mo at 2.19 Å, 1 Tl at 2.87 Å
O ×1 at 0.7955 0.7335 0.5199; neighbours 1 P at 1.54 Å, 1 Mo at 2.27 Å, 1 Tl at 2.97 Å
Volume 277.7 Å³ per formula unit, formation energy -1.461 eV/atom

KBC4O8
Space group Cmcm (No. 63), 56 atoms in the conventional cell
Cell: a = 8.123 Å, b = 10.926 Å, c = 8.060 Å
K ×4 at 0.5000 0.5668 0.7500; neighbours 8 O at 2.71–3.02 Å
B ×4 at 0.5000 0.9320 0.2500; neighbours 4 O at 1.47 Å
C ×8 at 0.5000 0.7358 0.1549; neighbours 2 O at 1.20–1.32 Å, 1 C at 1.53 Å
C ×8 at 0.5943 0.8713 0.7500; neighbours 2 O at 1.20–1.32 Å, 1 C at 1.53 Å
O ×8 at 0.5000 0.8506 0.1049; neighbours 1 C at 1.32 Å, 1 B at 1.47 Å
O ×8 at 0.5000 0.6463 0.0681; neighbours 1 C at 1.20 Å, 2 K at 2.71–2.75 Å
O ×8 at 0.6789 0.7811 0.7500; neighbours 1 C at 1.20 Å, 1 K at 2.76 Å
O ×8 at 0.6444 0.0138 0.2500; neighbours 1 C at 1.32 Å, 1 B at 1.47 Å, 1 K at 3.02 Å
Volume 178.8 Å³ per formula unit, formation energy -1.631 eV/atom
____________

B ×4 at 0.5000 0.9320 0.2500; neighbours 4 O at 1.47 Å
C ×8 at 0.5000 0.7358 0.1549; neighbours 2 O at 1.20–1.32 Å, 1 C at 1.53 Å
C ×8 at 0.5943 0.8713 0.7500; neighbours 2 O at 1.20–1.32 Å, 1 C at 1.53 Å
O ×8 at 0.5000 0.8506 0.1049; neighbours 1 C at 1.32 Å, 1 B at 1.47 Å
O ×8 at 0.5000 0.6463 0.0681; neighbours 1 C at 1.20 Å, 2 K at 2.71–2.75 Å
O ×8 at 0.6789 0.7811 0.7500; neighbours 1 C at 1.20 Å, 1 K at 2.76 Å
O ×8 at 0.6444 0.0138 0.2500; neighbours 1 C at 1.32 Å, 1 B at 1.47 Å, 1 K at 3.02 Å
Volume 178.8 Å³ per formula unit, formation energy -1.631 eV/atom